/*
# Geometry (computed, isolated molecules, Å, at the energy minimum)

25
C8H14O3
C 1.609 -1.189 0.286
H 1.119 2.326 3.492
C -1.545 -0.099 -0.428
H -2.265 0.720 -0.512
O -1.195 0.654 1.735
C -0.462 0.293 0.566
H 0.093 -1.488 1.674
H 0.077 1.160 0.187
H -1.334 -0.931 -3.573
H 1.433 1.531 1.850
C -1.881 -0.732 -2.657
O -0.937 -0.354 -1.677
H -2.416 -1.634 -2.350
H -2.070 -0.991 -0.071
H 2.105 -2.083 0.653
H 3.294 -0.139 -0.455
H -1.174 1.586 3.508
H 2.594 -1.284 -1.581
O 1.691 0.576 -1.435
H -2.604 0.069 -2.832
C -0.520 1.359 2.679
H 0.833 0.266 -1.753
C 0.461 -0.853 0.875
C 2.344 -0.519 -0.837
C 0.752 1.755 2.655
SMILES: C=CO[C@@H](/C=C\CO)COC
*/

Which lines above have "isolated" in them? List them unchanged.

# Geometry (computed, isolated molecules, Å, at the energy minimum)

Cost of capital services and the national accounts Anne Harrison (on behalf of Paul Schreyer and Erwin Diewert)
Why do we need capital stocks? Accounting Balance sheets Consumption of fixed capital Analysis Productivity
How do we estimate capital stocks? Not simple aggregation like fixed capital formation Must estimate value of assets bought in earlier periods for which market values do not always exist
What do we want? Two questions What would you pay for it? Traditional NA valuation How much can it contribute to production? Basic productivity question Two concepts of capital stock but these are not independent
Very simple example Numbers not algebra Simplifying assumptions Asset prices and general price level are the same and move in line( see later)
Table 1 Year 11005% Value Decline Income10631
Table 2 Year 11005% Value Decline Price Income10631
Table 1 vs Table 2 Exactly the same values Table 1 starts with contribution to output, derives prices (and depreciation) Table 2 starts with price decline, derives contribution to output (and depreciation) Both tables give value for balance sheets and for consumption of fixed capital
Table 3 Year 1685% Value Decline Price Income11731
Table 2 vs table 3 Earnings Value Price Income Earnings Value Price Income
Table 2 vs table 3 Although theoretically starting from price gives the same as starting from contribution to output, using existing price declines may give implausible results Achieving more plausible contributions to output may well change price decline and consumption of fixed capital But better
Question 2 Should capital services, depreciation and capital stock measures be compiled in an integrated and consistent manner? Should a comprehensive description be included in the SNA?
Table 4 Year Value CFC Capital services or GOS Return to capital or NOS
Problem How to reconcile estimated figure for capital services with GOS as a balancing item determined residually? Answer lies in the discount rate Either determine this endogenously Or show residual (eg wrongly estimated or omitted capital)
Constant prices The user cost is a price index associated with capital services which gives a volume estimate It depends on –A rate of return to capital (exog or endog) –Depreciation rate –Discount factor –Expected real asset price relative to general price level
Question 3 Do you agree with the proposed formulae for the estimation of capital services and the options given for the rate of return?
What else do we get? If we accept the general principle it gives a handle on: Mixed income Land Imputed rent of owner occupied housing Non-market production Natural resources
Question 4 Do you agree that all non-financial assets, except valuables produce capital services and should be included where feasible?
Capital services in an SNA account? Arguments against Modelling – but so is PIM Rate of return – options given Cambridge? Resource cost
Question 1 Should capital services be introduced into the SNA? Should they appear in the main accounts or in supplementary accounts?